Thriving Or Surviving Series
Contributed by Steven Simala Grant on Nov 28, 2017 (message contributor)
Summary: We will examine what it tookDaniel and his three friends to thrive amidst difficult times.
Thriving or Surviving
Feb 5, 2012 Dan 1
What does it take to not merely survive, but to thrive amidst difficult times? That is the uncomfortable question that jumped out at me through the pages of Scripture this week, in a story that I am going to tell you in a moment.
See, we are in the midst of a difficult time, removed from our facility, after having only partial use since July. Uprooted. Some of our ministries, like our weekly Wednesday night ministry designed to move us into our community and world with the love of Jesus, are on hold completely. Others, like our ladies Bible study and our youth ministries and our weekly worship service are in temporary locations. While still others, like our mission team in Bolivia right now, continue on. Last week I spoke about a need to come together, in patience and love and strength, and hold tight together. This week, I felt God pushing a little further. What does it take to not merely survive, but to thrive?
Meeting Daniel:
The year is 605BC. The nation is in turmoil. Young King Jehoiakim, at 28 years old, is making a royal mess of things. Literally, he did evil in the eyes of the LORD his God. (2 Chronicles 36:5). The prophet Jeremiah has been warning, begging, pleading the people to return to God, to give up their wicked ways, to treat the poor with fairness and to worship the Lord alone. So have others, like the prophet Uriah, who was threatened, fled to Egypt, hunted down and then hauled back to King Jehoiakim who promptly had him killed by the sword and his body disrespected (Jeremiah 26:21-23).
Jehoiakim has not been playing nice with others. Including the powerful nations around him, he shifted his allegiance from one to another, and now the massive Babylonian army is marching towards Jerusalem.
But my story is not really about him.
Four young friends sat together in their comfortable homes near the palace. Around their father’s tables, the conversation always seems to turn to Jeremiah and his prophecies. Is he right? Would our God really betray us, and allow our enemies to conquer Jerusalem? Did God not make a covenant with us, to always protect and always fight for us, to establish us as a people forever? Did God not promise our Father Abraham that we would be as numerous as stars?
The debate continued among the four young men as they lay around the table, popping olives into their mouths and sipping their wine. Children of the nobles, they had an excellent education, training in diplomacy, understanding of peoples and government and how to run a country. They knew the stories of their people, and the stories of their God: Father Abraham, Moses and Pharoah, King David; these they knew inside and out. They enjoyed good food and wine, security, wealth. And the luxury to sit around and debate together, as the army of Babylonia marched closer. Which they did, day after day.
Soon the Babylonians arrived. Soldiers clashed, swords clanged and arrows zipped through the air, the King put up a fight, but not much of one. Blood was spilled, but victory was easy. For the Babylonians, that is.
Mishael ran to find his three friends, and together they huddled behind closed doors. HE is actually here, the King of Babylon! I saw his horse riding through the gates of Jerusalem. Jehoiakim ordered the soldiers to surrender, and now they are going to meet. We have lost. Tension filled the room as the four together wondered what this might mean.
Then they heard weeping and wailing, and they ran out into the streets and saw people running away from the temple. Azariah grabbed one of them and the four held him against a wall. What is going on, they demanded. The Babylonians are in the Temple, they are looting it! The sacred objects, they are taking them, where will they stop? What else will they take?
Azariah let go and the man ran off, and the four ran towards the temple to see for themselves. It was a bad idea. They ran into the outer court of the temple and into the middle of the Babylonian soldiers, who quickly surrounded them. The boys struggled and fought, but were no match for the professional soldiers. They were taken captive, tied together and led outside the city walls to the Babylonian camp.
Days passed, the four went through various stages of anger, despair, confusion, resignation, and finally resolve. They sat in the dirt, able to see their home of Jerusalem but not sure they would ever set foot inside again. Daniel spoke: My friends, it appears the prophet Jeremiah spoke truth. Our God has given King Nebuchadnezzar of Babylon the city. Yet Jeremiah also spoke of God’s faithfulness, that God would punish but then restore, and that we God’s people must return to God in humility and serve Him alone. I hereby vow to serve my God, and Him alone, no matter what may happen to me. Perhaps God will hear my prayer, and have mercy upon me. Mishael, Azariah, and Hananiah agreed and together the four made vows before the LORD.

To do:
Count the lines further on that hold "exchange".

Input:
**Reaction thermochemistry (calculated, gas phase, 298.15 K, machine-learned potential, ±0.7 kcal/mol)**

reaction: type; ΔH (kcal/mol)
C#Cc1cccc(C(=O)OCC(C)C)c1 + O[N+](=O)[O-] → C#Cc1cc(C(=O)OCC(C)C)cc([N+](=O)[O-])c1 + O: nitration of the aromatic ring with nitric acid; -28.8
CC(=O)Nc1ccc(-c2ccccc2)cc1 + O → CC(=O)O + Nc1ccc(-c2ccccc2)cc1: hydrolysis of the C(=O)-N bond; 1.4
O=Cc1ccncc1C1CC1 + O[N+](=O)[O-] → O=Cc1ccnc([N+](=O)[O-])c1C1CC1 + O: nitration of the aromatic ring with nitric acid; -26.4
CC#CC(O)CC(=O)CCF + CO → CC#CC(O)CC(O)(CCF)OC: addition of methanol to the carbonyl group; -9.7
CCOS(=O)(=O)O + ClCl → O=S(=O)(O)OCCCl + Cl: chlorination of a saturated carbon; -26.0
CC(C)(C)c1nnn[nH]1 + C → CC(C)C + Cc1nnn[nH]1: exchange of groups with methane; 4.3
NC(C(=O)O)c1ccccc1 + ClCl → NC(C(=O)O)c1ccc(Cl)cc1 + Cl: chlorination of the aromatic ring; -29.2
NNc1nc(C=O)ns1 + CN → CN=Cc1nsc(NN)n1 + O: imine formation with methylamine; -6.4
CCC1CN(OC(C)=O)CCO1 + ClCl → CCC1CN(OC(C)=O)CC(Cl)O1 + Cl: chlorination of a saturated carbon; -31.7
O=C(CC(F)(F)F)N=Cc1ccncc1 + ClCl → O=C(CC(F)(F)F)N=Cc1ccnc(Cl)c1 + Cl: chlorination of the aromatic ring; -29.9
CC(=O)NC=CO + Cl → CC(=O)NCC(O)Cl: addition of hydrogen chloride to the C=C bond; -13.8
NCCOCBr + C → CCOCBr + CN: exchange of groups with methane; 5.0

* * *

**Computed conformers (gas phase, atoms numbered as in the SMILES, hydrogens last, ±0.1 kcal/mol)**

C=C[C@@H]1CCC(=O)[C@@H]([N+](=O)[O-])C1:

conformer  shape                                 relative energy (kcal/mol)
1          C1-C2-C3-C4 -121°; C6-C8-N9-O10 -21°  0.00
2          C1-C2-C3-C4 121°; C6-C8-N9-O10 163°   0.42
3          C1-C2-C3-C4 137°; C6-C8-N9-O10 87°    0.75
4          C1-C2-C3-C4 -120°; C6-C8-N9-O10 -91°  1.48

C=C[C@@H]1CCC(=O)[C@@H](c2ccccc2)C1:

conformer  shape                                  relative energy (kcal/mol)
1          C1-C2-C3-C4 -120°; C6-C8-C9-C10 135°   0.00
2          C1-C2-C3-C4 123°; C6-C8-C9-C10 137°    0.47
3          C1-C2-C3-C4 137°; C6-C8-C9-C10 56°     0.94
4          C1-C2-C3-C4 -120°; C6-C8-C9-C10 55°    1.51
5          C1-C2-C3-C4 -119°; C6-C8-C9-C10 -117°  2.55

CC(=O)[C@@H]1C[C@@H](C(F)(F)F)CCC1=O:

conformer  shape                                 relative energy (kcal/mol)
1          C1-C2-C4-C5 -159°; C5-C6-C7-F8 61°    0.00
2          C1-C2-C4-C5 -163°; C5-C6-C7-F8 -176°  1.78

CC(=O)[C@@H]1C[C@H](C(F)(F)F)CCC1=O:

conformer  shape                                relative energy (kcal/mol)
1          C1-C2-C4-C5 -166°; C5-C6-C7-F8 -62°  0.00
2          C1-C2-C4-C5 51°; C5-C6-C7-F8 179°    1.01
3          C1-C2-C4-C5 72°; C5-C6-C7-F8 59°     1.36
4          C1-C2-C4-C5 -155°; C5-C6-C7-F8 -58°  1.79
5          C1-C2-C4-C5 -158°; C5-C6-C7-F8 53°   2.48

CC(=O)[C@@H]1C[C@@H](C)CCC1=O:

conformer  shape              relative energy (kcal/mol)
1          C1-C2-C4-C5 -176°  0.00
2          C1-C2-C4-C5 -99°   0.75
3          C1-C2-C4-C5 -166°  1.51
4          C1-C2-C4-C5 52°    2.40
5          C1-C2-C4-C5 -178°  3.14

CC(=O)[C@@H]1C[C@@H](C=O)CCC1=O:

conformer  shape                                 relative energy (kcal/mol)
1          C1-C2-C4-C5 -158°; C5-C6-C7-O8 1°     0.00
2          C1-C2-C4-C5 -172°; C5-C6-C7-O8 123°   0.05
3          C1-C2-C4-C5 -164°; C5-C6-C7-O8 0°     0.14
4          C1-C2-C4-C5 -168°; C5-C6-C7-O8 128°   0.19
5          C1-C2-C4-C5 -175°; C5-C6-C7-O8 -131°  1.49

Result:
2